Consider digital security from the very start
published on 03.02.2022
Security and user-friendliness do not have to be mutually exclusive. On the contrary: If security is a consideration right from the start when developing new IT products according to the ‘Security by Design’ principle, it can represent a value in itself, says genua Managing Director Marc Tesch.
Security as a trust anchor in the digital world
Next comes calculated results. The page continues afterwards.
'''
# Crystal structures (computed, machine-learned potential, ±0.03 eV/atom)

Bi13O20
Space group I23 (No. 197), 66 atoms in the conventional cell
Cell: a = 10.215 Å
Bi ×24 at 0.8213 0.6764 0.5159
Bi ×2 at 0.5000 0.5000 0.5000
O ×24 at 0.3654 0.9896 0.2540
O ×8 at 0.1185 0.8815 0.1185
O ×8 at 0.8132 0.8132 0.1868
Volume 533.0 Å³ per formula unit, formation energy -1.150 eV/atom

BiO2
Space group Pmc2_1 (No. 26), 24 atoms in the conventional cell
Cell: a = 3.350 Å, b = 10.211 Å, c = 10.158 Å
Bi ×2 at 0.5000 0.1190 0.3755
Bi ×2 at 0.0000 0.7556 0.1480
Bi ×2 at 0.0000 0.8281 0.5458
Bi ×2 at 0.5000 0.5431 0.4645
O ×2 at 0.5000 0.2552 0.9099
O ×2 at 0.0000 0.3831 0.0809
O ×2 at 0.5000 0.6179 0.0926
O ×2 at 0.0000 0.0063 0.8337
O ×2 at 0.5000 0.0891 0.5780
O ×2 at 0.0000 0.2406 0.4319
O ×2 at 0.0000 0.4935 0.8427
O ×2 at 0.5000 0.2011 0.1965
Volume 43.4 Å³ per formula unit, formation energy -0.874 eV/atom

* * *

Crystal structures (computed, ±0.07 eV/atom)

### YbAc3
Space group P6_3/mmc (No. 194), 8 atoms in the conventional cell
Cell: a = 7.884 Å, c = 6.309 Å
Ac ×6 at 0.3352 0.1676 0.7500; neighbours 4 Yb at 3.88–3.94 Å, 8 Ac at 3.90–3.96 Å
Yb ×2 at 0.6667 0.3333 0.2500; neighbours 12 Ac at 3.88–3.94 Å
Volume 169.8 Å³ per formula unit, formation energy 0.028 eV/atom

---

### Mg5Zn4Mn3Si4O24
Space group Cm (No. 8), 80 atoms in the conventional cell
Cell: a = 8.154 Å, b = 5.966 Å, c = 17.743 Å, β = 90.02 °
Mg ×4 at 0.2498 0.2561 0.0033; neighbours 6 O at 1.99–2.09 Å
Mg ×4 at 0.7504 0.7499 0.4986; neighbours 6 O at 2.02–2.06 Å
Mg ×2 at 0.4942 0.5000 0.8943; neighbours 6 O at 1.97–2.31 Å
Mn ×2 at 0.4843 0.5000 0.0931; neighbours 6 O at 1.74–2.19 Å
Mn ×2 at 0.9865 0.5000 0.4156; neighbours 6 O at 1.73–2.13 Å
Mn ×2 at 0.0142 0.5000 0.5815; neighbours 6 O at 1.73–2.13 Å
Zn ×4 at 0.8839 0.7456 0.7446; neighbours 4 O at 1.91–1.99 Å
Zn ×4 at 0.1195 0.7494 0.2532; neighbours 4 O at 1.92–1.99 Å
Si ×2 at 0.1284 0.5000 0.8446; neighbours 4 O at 1.62–1.64 Å
Si ×2 at 0.8717 0.5000 0.1564; neighbours 4 O at 1.62–1.65 Å
Si ×2 at 0.3730 0.5000 0.3491; neighbours 4 O at 1.62–1.65 Å
Si ×2 at 0.6274 0.5000 0.6480; neighbours 4 O at 1.62–1.65 Å
O ×4 at 0.0028 0.1851 0.0085; neighbours 1 Mn at 1.87 Å, 3 Mg at 2.06–2.31 Å
O ×4 at 0.0004 0.7029 0.4984; neighbours 2 Mn at 1.91 Å, 2 Mg at 2.06 Å
O ×2 at 0.7291 0.5000 0.9317; neighbours 3 Mg at 1.99–2.03 Å
O ×2 at 0.2718 0.5000 0.0825; neighbours 1 Mn at 1.74 Å, 2 Mg at 2.03 Å
O ×2 at 0.7753 0.5000 0.4221; neighbours 1 Mn at 1.73 Å, 2 Mg at 2.03 Å
O ×2 at 0.2254 0.5000 0.5749; neighbours 1 Mn at 1.73 Å, 2 Mg at 2.02 Å
O ×2 at 0.2400 0.5000 0.9214; neighbours 1 Si at 1.64 Å, 3 Mg at 2.06–2.13 Å
O ×2 at 0.7515 0.5000 0.0837; neighbours 1 Si at 1.62 Å, 2 Mg at 2.09 Å, 1 Mn at 2.19 Å
O ×2 at 0.2473 0.5000 0.4205; neighbours 1 Si at 1.63 Å, 2 Mg at 2.04 Å, 1 Mn at 2.13 Å
O ×2 at 0.7534 0.5000 0.5767; neighbours 1 Si at 1.63 Å, 2 Mg at 2.04 Å, 1 Mn at 2.13 Å
O ×4 at 0.0134 0.2800 0.8367; neighbours 1 Si at 1.62 Å, 1 Zn at 1.95 Å, 1 Mg at 1.97 Å
O ×4 at 0.9852 0.2713 0.1606; neighbours 1 Si at 1.65 Å, 1 Zn at 1.98 Å, 1 Mn at 2.01 Å
O ×4 at 0.9866 0.7714 0.3466; neighbours 1 Si at 1.65 Å, 1 Zn at 1.99 Å, 1 Mn at 2.03 Å
O ×4 at 0.0142 0.7707 0.6502; neighbours 1 Si at 1.65 Å, 1 Zn at 1.99 Å, 1 Mn at 2.02 Å
O ×2 at 0.2558 0.5000 0.7733; neighbours 1 Si at 1.64 Å, 2 Zn at 1.91 Å
O ×2 at 0.7589 0.5000 0.2320; neighbours 1 Si at 1.63 Å, 2 Zn at 1.92 Å
O ×2 at 0.2614 0.5000 0.2733; neighbours 1 Si at 1.62 Å, 2 Zn at 1.92 Å
'''
As soon as the opportunities of ever-greater connectivity and automation are mentioned, the risks of digitalization are the next thing on the agenda – as if it were an inextricable contradiction. But this view falls too short.
For many, security is initially a negative need: It only becomes important when something has been threatened. Up to this point, security is often seen almost reflexively as a restriction of freedom. What complicates matters more is that further development, especially in IT, is progressing faster than anything mankind has ever experienced before. In the case of digitalization, this usually leads to security being retrofitted in systems, like in a patchwork carpet, and fitted as a foreign object.
The consequences of this were recently demonstrated by Meltdown and Spectre, massive security vulnerabilities that affected almost every modern computer. A common practice for increasing computer performance proved to be a security risk – and to a shocking extent. Security in the digital world is apparently not always taken into account from the very beginning. The focus is on performance, connectivity and new applications.
Consider security as a value in itself
Yet in the digital world, security must be seen as a value in itself – as an anchor of trust and a business enabler. In our new world of work, secure mobility solutions allow people to work more flexibly and to reconcile family and career in a society that is always ‘on’ – while keeping risks for entrepreneurs and users as low as possible.
The text is interrupted here by calculated results:
'''
Crystal structures (computed, ±5 kJ/mol per atom)

### YZrCo6
Space group R3m (No. 160), 72 atoms in the conventional cell
Cell: a = 4.881 Å, c = 48.583 Å
Y ×3 at 0.0000 0.0000 0.5693; neighbours 12 Co at 2.84–3.14 Å, 3 Y at 3.12 Å, 1 Zr at 3.41 Å
Y ×3 at 0.6667 0.3333 0.4038; neighbours 12 Co at 2.83–3.02 Å, 4 Zr at 3.13–3.40 Å
Y ×3 at 0.3333 0.6667 0.5970; neighbours 12 Co at 2.84–3.14 Å, 3 Y at 3.12 Å, 1 Zr at 3.41 Å
Zr ×3 at 0.0000 0.0000 0.4316; neighbours 12 Co at 2.77–3.11 Å, 3 Y at 3.13 Å, 1 Zr at 3.28 Å
Zr ×3 at 0.6667 0.3333 0.3339; neighbours 18 Co at 2.82–3.14 Å, 2 Y at 3.40–3.41 Å
Zr ×3 at 0.0000 0.0000 0.4991; neighbours 18 Co at 2.82–3.13 Å, 1 Zr at 3.28 Å, 1 Y at 3.41 Å
Co ×9 at 0.4999 0.5001 0.5393; neighbours 7 Co at 2.40–2.56 Å, 3 Y at 2.84–3.14 Å, 2 Zr at 3.13 Å
Co ×9 at 0.1654 0.8346 0.3745; neighbours 7 Co at 2.41–2.50 Å, 2 Y at 2.83 Å, 3 Zr at 3.11–3.14 Å
Co ×9 at 0.8335 0.1665 0.6271; neighbours 7 Co at 2.40–2.56 Å, 3 Y at 2.84–3.14 Å, 2 Zr at 3.12 Å
Co ×9 at 0.5005 0.4995 0.4587; neighbours 7 Co at 2.41–2.48 Å, 4 Zr at 2.77–3.13 Å, 1 Y at 3.02 Å
Co ×3 at 0.3333 0.6667 0.3344; neighbours 9 Co at 2.41–2.82 Å, 3 Zr at 2.82 Å
Co ×3 at 0.6667 0.3333 0.4992; neighbours 9 Co at 2.40–2.82 Å, 3 Zr at 2.82 Å
Co ×3 at 0.3333 0.6667 0.4988; neighbours 9 Co at 2.41–2.82 Å, 3 Zr at 2.82 Å
Co ×3 at 0.0000 0.0000 0.3338; neighbours 9 Co at 2.40–2.82 Å, 3 Zr at 2.82 Å
Co ×3 at 0.6667 0.3333 0.5832; neighbours 6 Co at 2.56 Å, 6 Y at 2.90 Å
Co ×3 at 0.3333 0.6667 0.4168; neighbours 6 Co at 2.48–2.50 Å, 3 Y at 2.89 Å, 3 Zr at 2.91 Å
Volume 111.4 Å³ per formula unit, formation energy -140 kJ/mol

---

### Li2Ge4O9
Space group Pca2_1 (No. 29), 60 atoms in the conventional cell
Cell: a = 15.802 Å, b = 4.608 Å, c = 9.272 Å
Li ×4 at 0.2342 0.4431 0.5335; neighbours 5 O at 1.88–2.09 Å
Li ×4 at 0.0196 0.5907 0.7261; neighbours 3 O at 1.93–2.08 Å
Ge ×4 at 0.3437 0.4824 0.7645; neighbours 6 O at 1.85–1.89 Å
Ge ×4 at 0.2039 0.9877 0.7659; neighbours 4 O at 1.73–1.78 Å
Ge ×4 at 0.0985 0.9986 0.4746; neighbours 4 O at 1.72–1.78 Å
Ge ×4 at 0.9058 0.0239 0.5548; neighbours 4 O at 1.73–1.78 Å
O ×4 at 0.3388 0.7068 0.9294; neighbours 2 Ge at 1.72–1.85 Å, 1 Li at 1.93 Å
O ×4 at 0.4304 0.2543 0.8466; neighbours 2 Ge at 1.73–1.89 Å, 1 Li at 1.93 Å
O ×4 at 0.4287 0.6990 0.6767; neighbours 2 Ge at 1.74–1.86 Å, 1 Li at 2.01 Å
O ×4 at 0.3349 0.2435 0.6037; neighbours 2 Ge at 1.73–1.86 Å, 1 Li at 1.95 Å
O ×4 at 0.2580 0.7072 0.6827; neighbours 2 Ge at 1.73–1.87 Å, 1 Li at 1.88 Å
O ×4 at 0.2634 0.2442 0.8558; neighbours 2 Ge at 1.73–1.88 Å, 1 Li at 1.89 Å
O ×4 at 0.1451 0.1674 0.6279; neighbours 2 Ge at 1.78 Å, 1 Li at 2.09 Å
O ×4 at 0.1253 0.8432 0.8830; neighbours 2 Ge at 1.78 Å
O ×4 at 0.0043 0.8421 0.5412; neighbours 2 Ge at 1.77 Å, 1 Li at 2.08 Å
Volume 168.8 Å³ per formula unit, formation energy -3023 kJ/mol

---

### Rb3TlTi4P4O20
Space group P2_1 (No. 4), 64 atoms in the conventional cell
Cell: a = 6.466 Å, b = 10.552 Å, c = 12.911 Å, β = 90.05 °
Rb ×2 at 0.2178 0.1793 0.1170; neighbours 9 O at 2.75–3.44 Å
Rb ×2 at 0.8087 0.9302 0.1052; neighbours 10 O at 2.75–3.71 Å
Rb ×2 at 0.3134 0.4295 0.3963; neighbours 10 O at 2.76–3.74 Å
Ti ×2 at 0.0012 0.9993 0.3731; neighbours 6 O at 1.72–2.14 Å
Ti ×2 at 0.5017 0.4995 0.1272; neighbours 6 O at 1.73–2.14 Å
Ti ×2 at 0.2320 0.7479 0.2475; neighbours 6 O at 1.74–2.08 Å
Ti ×2 at 0.7321 0.2476 0.2526; neighbours 6 O at 1.74–2.08 Å
Tl ×2 at 0.7213 0.6785 0.3800; neighbours 7 O at 2.75–3.06 Å
'''
The potential of the fourth industrial revolution, i.e. Industry 4.0, can only be tapped if data communication solutions and clouds offer more freedom for cooperation between companies combined with security, for example, by preventing the outflow of sensitive business data. If we look at crypto Trojans or possible disruptions in energy supply, we see that insecure connectivity is a threat to real values.
Usability as a prerequisite
The order of the day is therefore ‘Security by Design’: Only solutions that are transparent, secure and therefore trusted for the user right from the start can create new freedoms. But they will only be used if they are also user-friendly. The best example of this is end-to-end encryption in e mail traffic or popular messenger services. Users only get involved if IT security is not disruptive and does not require any additional steps. A lack of usability turns out to be the biggest security risk here.